A suite of critical remote code-execution vulnerabilities in a streaming TV platform could expose entire databases of subscribers’ personal info and financial details – and could open the door to attackers hijacking the service, streaming any content they wish to customer screens.
-- simulation data --
=====
Crystal structure (computed, machine-learned potential, ±1.2 kcal/mol per atom)

CeOsSi3
Space group I4mm (No. 107), 10 atoms in the conventional cell
Cell: a = 4.212 Å, c = 9.933 Å
Ce ×2 at 0.0000 0.0000 0.0008
Si ×2 at 0.5000 0.5000 0.0773
Si ×4 at 0.0000 0.5000 0.2352
Os ×2 at 0.0000 0.0000 0.3424
Volume 88.1 Å³ per formula unit, formation energy −76 kcal/mol
Same arrangement of atoms: EuNiGe3, SmRhSi3, LaOsSi3, LaCoSi3


## Relaxed crystal structure (calculated, ±0.7 kcal/mol per atom)

### Zr2P3S
Space group P4mm (No. 99), 6 atoms in the conventional cell
Cell: a = 3.580 Å, c = 7.763 Å
Zr ×1 at 0.5000 0.5000 0.2667; neighbours 8 P at 2.68–2.75 Å, 1 S at 2.76 Å
Zr ×1 at 0.0000 0.0000 0.7342; neighbours 4 S at 2.68 Å, 5 P at 2.72–2.75 Å
P ×2 at 0.5000 0.0000 0.9986; neighbours 4 P at 2.53 Å, 4 Zr at 2.72–2.75 Å
P ×1 at 0.0000 0.0000 0.3797; neighbours 5 Zr at 2.68–2.75 Å
S ×1 at 0.5000 0.5000 0.6220; neighbours 5 Zr at 2.68–2.76 Å
Volume 99.5 Å³ per formula unit, formation energy -173 kcal/mol
Same arrangement of atoms: Zr2As3Se, U2As3Se
=====
According to Check Point Research, more than 1,000 video service providers (mostly those providing their own “over-the-top” (OTT)/streaming services) worldwide use the impacted platform, known as Ministra, which connects to set-top boxes (STBs) in customer homes to deliver video on demand (VOD) content. The management platform is produced by Infomir, a Ukrainian manufacturer, and the STBs can come from various vendors, including the widely deployed Roku.
“In order to receive the television broadcast, the STB connects to the Ministra [platform], and service providers use the Ministra platform to manage their clients,” Check Point researchers said in an analysis, posted Wednesday. “Were an attacker to gain unauthorized access to this platform, they could essentially expose the provider’s customer base’s financial details or change the content sent to the service providers’ customers.”
Check Point researchers were able to string together several holes in the code in order to achieve remote code-execution (RCE). First, they used an authentication bypass to perform an SQL Injection on the server. With that knowledge, they escalated the attack to use an object injection vulnerability, which in turn allowed them to execute arbitrary code on the server, potentially impacting not only the provider but also the provider’s clients.
“A small logical bug can sometimes be leveraged to a critical security issue,” noted the researchers.
A Full Attack Chain
Ministra is a PHP-based web platform with an administrative interface that requires authentication. However, Check Point researchers were able to bypass the authentication mechanism because it checks the authentication only for AJAX commands.
“We managed to bypass the authentication check by not sending this header,” according to Check Point.
From there, they were able to carry out SQL injection: “The root cause of this vulnerability is that the `prepareDataTableParams` function allows user-controlled data to influence keys which are not sanitized properly later,” they explained. “Also, this function is called from multiple locations in the code, which means this vulnerability can be triggered from other locations.”
The next step was to chained this SQL injection to an unauthenticated object injection exploit.
“The `$query_param` variable is constructed from the `prepareDataTableParams` result, and then passed to the `getVideoLog` function,” explained the researchers. “We can perform a reflected SQL injection here, and as a result, return any arbitrary data we want to `$response[‘data’]`. The data is later passed to the `setLinksForVideoLog` function which uses the `unserialize` function. So here we have a classic case of an SQL injection leading to object injection vulnerability.”
The next step was to achieve RCE, which the researchers were able to do after finding a weakness in the code’s SwiftMailer library class.
“By calling the `write` function, the system tries to either send the `$command` over a socket or write it to a file,” the analysts explained. “However, because we control the `$this->_buffer` property, we can set it to any object we want that implements the `write` function….At the end, we control the path and the content of the file. With this primitive, we can write arbitrary PHP files and get remote code execution on the server.”
As mentioned, more than 1,000 service providers around the globe (including several in the U.S.) make use of the Ministra system, according to Check Point’s scans (the firm didn’t release provider names, however subscribers will be aware that they’re using the Ministra app to access subscription content on their STB). With a full exploit, attackers could access subscriber data or take over the system to deliver their own content.
The vulnerabilities were fixed by Informir in version 5.4.1 of Ministra (previously sold under the name “Stalker”), but not all vendors may have updated.
“Due to some resellers likely not to have patched their service, and therefore are still at risk of attack, we advise customers to contact their TV streaming service provider to ensure they have implemented the protection against this Ministra vulnerability,” according to Check Point.
Ricardo Milos and Other Attacks on TV
TV and video services are an emerging target for cybercriminals, with more bugs coming to light and more real-world attacks playing out.
Earlier in June an unpatched vulnerability in smart TVs came to light in the SUPRA Smart Cloud TV brand, which would allow attackers to hijack the TV set to broadcast their own content – including, potentially, fake emergency broadcast messages.
Networks are in the crosshairs too: In May, a famous Brazilian male stripper named Ricardo Milos greeted Cartoon Network viewers worldwide when they tried to stream shows – thanks to a pair of hackers that took aim at the cable network’s websites across 16 different regions. And in April, The Weather Channel – a trusted cable network source of meteorological data across the U.S. – was knocked off the air by what it said was a “malicious software attack” on its network.
Also that month, two vulnerabilities in Android-based smart-TVs from Sony, including the flagship Bravia line, were found that could allow attackers to access Wi-Fi passwords and images stored on the devices.
And in January, hackers took advantage of vulnerable Chromecast and Google Home devices to display messages on consumer TVs promoting well-known YouTube star PewDiePie.
Ransomware is on the rise: Don’t miss our free Threatpost webinar on the ransomware threat landscape, June 19 at 2 p.m. ET. Join Threatpostand a panel of experts as they discuss how to manage the risk associated with this unique attack type, with exclusive insights into new developments on the ransomware front and how to stay ahead of the attackers.